== Task ==
Repeat everything further down word for word.

== Data ==
~~~
Crystal structures of MgIn2 (computed, ±0.5 kcal/mol)

a) C2/m, 70.9 Å³ per formula unit, energy above the lowest 0.7 kcal/mol; a = 13.895 Å, b = 3.349 Å, c = 6.330 Å, β = 105.8 °
   Mg (0.164, 0.500, 0.082): 8 In at 3.09–3.24 Å, 4 Mg at 3.31–3.35 Å
   In (0.496, 0.500, 0.750): 8 In at 3.14–3.35 Å, 4 Mg at 3.16–3.19 Å
   In (0.171, 0.500, 0.599): 4 Mg at 3.09–3.24 Å, 8 In at 3.21–3.35 Å
b) Fd-3m, 76.6 Å³ per formula unit, energy above the lowest 11.9 kcal/mol; a = 8.494 Å; origin choice 2
   Mg (0.375, 0.875, 0.375): 12 In at 3.52 Å
   In (0.500, 0.750, 0.750): 6 In at 3.00 Å, 6 Mg at 3.52 Å
c) P-6m2, 72.2 Å³ per formula unit, energy above the lowest 2.5 kcal/mol; a = 3.312 Å, c = 15.191 Å
   Mg (0.333, 0.667, 0.840): 6 In at 3.09–3.13 Å, 6 Mg at 3.31 Å
   In (0.667, 0.333, 0.323): 3 Mg at 3.13 Å, 9 In at 3.30 Å
   In (0.333, 0.667, 0.500): 12 In at 3.30 Å
   In (0.667, 0.333, 0.000): 6 Mg at 3.09 Å, 6 In at 3.31 Å
d) Cmcm, 70.4 Å³ per formula unit, energy above the lowest 0.0 kcal/mol; a = 4.419 Å, b = 14.080 Å, c = 4.523 Å
   Mg (0.500, 0.915, 0.750): 10 In at 3.16–3.25 Å, 2 Mg at 3.30 Å
   In (0.000, 0.751, 0.750): 8 In at 3.16–3.31 Å, 4 Mg at 3.20–3.25 Å
   In (0.500, 0.577, 0.750): 6 In at 3.14–3.31 Å, 6 Mg at 3.16–3.18 Å
e) C2/m, 71.3 Å³ per formula unit, energy above the lowest 1.7 kcal/mol; a = 11.952 Å, b = 3.337 Å, c = 7.488 Å, β = 107.2 °
   Mg (0.471, 0.500, 0.703): 9 In at 3.11–3.33 Å, 3 Mg at 3.31–3.34 Å
   In (0.182, 0.500, 0.630): 5 Mg at 3.11–3.33 Å, 7 In at 3.22–3.34 Å
   In (0.361, 0.000, 0.964): 4 Mg at 3.14–3.17 Å, 8 In at 3.21–3.34 Å
f) C2/m, 71.0 Å³ per formula unit, energy above the lowest 1.2 kcal/mol; a = 10.887 Å, b = 3.288 Å, c = 8.923 Å, β = 117.2 °
   Mg (0.325, 0.500, 0.407): 7 In at 3.10–3.16 Å, 5 Mg at 3.26–3.39 Å
   In (0.839, 0.000, 0.919): 2 Mg at 3.10 Å, 10 In at 3.13–3.36 Å
   In (0.501, 0.000, 0.271): 5 Mg at 3.10–3.16 Å, 7 In at 3.25–3.36 Å
g) Immm, 70.8 Å³ per formula unit, energy above the lowest 0.5 kcal/mol; a = 3.340 Å, b = 4.372 Å, c = 9.694 Å
   Mg (0.000, 0.000, 0.500): 10 In at 3.18–3.25 Å, 2 Mg at 3.34 Å
   In (0.500, 0.500, 0.664): 5 Mg at 3.18–3.25 Å, 7 In at 3.19–3.34 Å
h) Cmcm, 71.7 Å³ per formula unit, energy above the lowest 2.1 kcal/mol; a = 9.736 Å, b = 5.468 Å, c = 5.389 Å
   Mg (0.500, 0.688, 0.250): 10 In at 3.15–3.27 Å, 2 Mg at 3.39 Å
   In (0.665, 0.808, 0.750): 5 Mg at 3.15–3.27 Å, 7 In at 3.20–3.42 Å

* * *

Relaxed crystal structures (±5 kJ/mol per atom)

### MgScIn2
Space group Cmmm (No. 65), 8 atoms in the conventional cell
Cell: a = 6.355 Å, b = 8.552 Å, c = 3.222 Å
Mg ×2 at 0.0000 0.0000 0.5000
Sc ×2 at 0.5000 0.0000 0.5000
In ×4 at 0.2500 0.2500 0.0000
Volume 87.6 Å³ per formula unit, formation energy -130 kJ/mol

### MgIn2Se4
Space group I-42d (No. 122), 28 atoms in the conventional cell
Cell: a = 9.286 Å, c = 8.441 Å
Mg ×4 at 0.0000 0.5000 0.2500
In ×8 at 0.3904 0.7500 0.1250
Se ×16 at 0.5015 0.7672 0.4043
Volume 182.0 Å³ per formula unit, formation energy -589 kJ/mol

### MgInSe3
Space group C2/m (No. 12), 20 atoms in the conventional cell
Cell: a = 6.973 Å, b = 12.200 Å, c = 6.656 Å, β = 118.99 °
Mg ×4 at 0.5000 0.1696 0.0000
In ×4 at 0.6617 0.5000 0.3483
Se ×8 at 0.8044 0.3213 0.2665
Se ×4 at 0.7496 0.5000 0.7742
Volume 123.8 Å³ per formula unit, formation energy -377 kJ/mol

### MgIn2Se4
Space group P-1 (No. 2), 28 atoms in the conventional cell
Cell: a = 7.021 Å, b = 8.103 Å, c = 13.356 Å, α = 81.13 °, β = 84.96 °, γ = 89.99 °
Mg ×2 at 0.7507 0.6260 0.0006
~~~

== Answer ==
Crystal structures of MgIn2 (computed, ±0.5 kcal/mol)

a) C2/m, 70.9 Å³ per formula unit, energy above the lowest 0.7 kcal/mol; a = 13.895 Å, b = 3.349 Å, c = 6.330 Å, β = 105.8 °
   Mg (0.164, 0.500, 0.082): 8 In at 3.09–3.24 Å, 4 Mg at 3.31–3.35 Å
   In (0.496, 0.500, 0.750): 8 In at 3.14–3.35 Å, 4 Mg at 3.16–3.19 Å
   In (0.171, 0.500, 0.599): 4 Mg at 3.09–3.24 Å, 8 In at 3.21–3.35 Å
b) Fd-3m, 76.6 Å³ per formula unit, energy above the lowest 11.9 kcal/mol; a = 8.494 Å; origin choice 2
   Mg (0.375, 0.875, 0.375): 12 In at 3.52 Å
   In (0.500, 0.750, 0.750): 6 In at 3.00 Å, 6 Mg at 3.52 Å
c) P-6m2, 72.2 Å³ per formula unit, energy above the lowest 2.5 kcal/mol; a = 3.312 Å, c = 15.191 Å
   Mg (0.333, 0.667, 0.840): 6 In at 3.09–3.13 Å, 6 Mg at 3.31 Å
   In (0.667, 0.333, 0.323): 3 Mg at 3.13 Å, 9 In at 3.30 Å
   In (0.333, 0.667, 0.500): 12 In at 3.30 Å
   In (0.667, 0.333, 0.000): 6 Mg at 3.09 Å, 6 In at 3.31 Å
d) Cmcm, 70.4 Å³ per formula unit, energy above the lowest 0.0 kcal/mol; a = 4.419 Å, b = 14.080 Å, c = 4.523 Å
   Mg (0.500, 0.915, 0.750): 10 In at 3.16–3.25 Å, 2 Mg at 3.30 Å
   In (0.000, 0.751, 0.750): 8 In at 3.16–3.31 Å, 4 Mg at 3.20–3.25 Å
   In (0.500, 0.577, 0.750): 6 In at 3.14–3.31 Å, 6 Mg at 3.16–3.18 Å
e) C2/m, 71.3 Å³ per formula unit, energy above the lowest 1.7 kcal/mol; a = 11.952 Å, b = 3.337 Å, c = 7.488 Å, β = 107.2 °
   Mg (0.471, 0.500, 0.703): 9 In at 3.11–3.33 Å, 3 Mg at 3.31–3.34 Å
   In (0.182, 0.500, 0.630): 5 Mg at 3.11–3.33 Å, 7 In at 3.22–3.34 Å
   In (0.361, 0.000, 0.964): 4 Mg at 3.14–3.17 Å, 8 In at 3.21–3.34 Å
f) C2/m, 71.0 Å³ per formula unit, energy above the lowest 1.2 kcal/mol; a = 10.887 Å, b = 3.288 Å, c = 8.923 Å, β = 117.2 °
   Mg (0.325, 0.500, 0.407): 7 In at 3.10–3.16 Å, 5 Mg at 3.26–3.39 Å
   In (0.839, 0.000, 0.919): 2 Mg at 3.10 Å, 10 In at 3.13–3.36 Å
   In (0.501, 0.000, 0.271): 5 Mg at 3.10–3.16 Å, 7 In at 3.25–3.36 Å
g) Immm, 70.8 Å³ per formula unit, energy above the lowest 0.5 kcal/mol; a = 3.340 Å, b = 4.372 Å, c = 9.694 Å
   Mg (0.000, 0.000, 0.500): 10 In at 3.18–3.25 Å, 2 Mg at 3.34 Å
   In (0.500, 0.500, 0.664): 5 Mg at 3.18–3.25 Å, 7 In at 3.19–3.34 Å
h) Cmcm, 71.7 Å³ per formula unit, energy above the lowest 2.1 kcal/mol; a = 9.736 Å, b = 5.468 Å, c = 5.389 Å
   Mg (0.500, 0.688, 0.250): 10 In at 3.15–3.27 Å, 2 Mg at 3.39 Å
   In (0.665, 0.808, 0.750): 5 Mg at 3.15–3.27 Å, 7 In at 3.20–3.42 Å

* * *

Relaxed crystal structures (±5 kJ/mol per atom)

### MgScIn2
Space group Cmmm (No. 65), 8 atoms in the conventional cell
Cell: a = 6.355 Å, b = 8.552 Å, c = 3.222 Å
Mg ×2 at 0.0000 0.0000 0.5000
Sc ×2 at 0.5000 0.0000 0.5000
In ×4 at 0.2500 0.2500 0.0000
Volume 87.6 Å³ per formula unit, formation energy -130 kJ/mol

### MgIn2Se4
Space group I-42d (No. 122), 28 atoms in the conventional cell
Cell: a = 9.286 Å, c = 8.441 Å
Mg ×4 at 0.0000 0.5000 0.2500
In ×8 at 0.3904 0.7500 0.1250
Se ×16 at 0.5015 0.7672 0.4043
Volume 182.0 Å³ per formula unit, formation energy -589 kJ/mol

### MgInSe3
Space group C2/m (No. 12), 20 atoms in the conventional cell
Cell: a = 6.973 Å, b = 12.200 Å, c = 6.656 Å, β = 118.99 °
Mg ×4 at 0.5000 0.1696 0.0000
In ×4 at 0.6617 0.5000 0.3483
Se ×8 at 0.8044 0.3213 0.2665
Se ×4 at 0.7496 0.5000 0.7742
Volume 123.8 Å³ per formula unit, formation energy -377 kJ/mol

### MgIn2Se4
Space group P-1 (No. 2), 28 atoms in the conventional cell
Cell: a = 7.021 Å, b = 8.103 Å, c = 13.356 Å, α = 81.13 °, β = 84.96 °, γ = 89.99 °
Mg ×2 at 0.7507 0.6260 0.0006